Ethics concerns amidst AI
There is only one Tuesday left for The Power of Networks, do not miss the much anticipated trio of Vassilis Zikas on blockchain, Jeannette Wing on Date for Good and Mark Seiden on Ratings and Reputations Online - all on March 23rd.
/*
# Reaction enthalpies from bond strengths (calculated, gas phase, 298.15 K, bond dissociation enthalpies in kJ/mol, ±2 kJ/mol)

COc1cnc(C2CC2)cn1 + [H][H] (hydrogen) -> C (methane) + Oc1cnc(C2CC2)cn1: ΔH -99.0 kJ/mol
  broken: C-O in COc1cnc(C2CC2)cn1 289.5, H-H in [H][H] (hydrogen) 435.4
  formed: C-H in C (methane) 438.0, O-H in Oc1cnc(C2CC2)cn1 385.9

-----

**Calculated effects of one substituent (isolated molecules, 298.15 K, ±2 kJ/mol)**

**Bond dissociation enthalpy**

substituent,molecule,product,bond dissociation enthalpy (kJ/mol)
2-oxopropyl,CC(=O)CN(CO)C(=O)O,CC(=O)CN(CO)C([O])=O + [H],458.3
difluoromethyl,O=C(O)N(CO)C(F)F,[O]C(=O)N(CO)C(F)F + [H],466.4
methoxymethyl,COCN(CO)C(=O)O,COCN(CO)C([O])=O + [H],457.1
H,O=C(O)NCO,[O]C(=O)NCO + [H],466.2
phenyl,O=C(O)N(CO)c1ccccc1,[O]C(=O)N(CO)c1ccccc1 + [H],454.7
nitro,O=C(O)N(CO)[N+](=O)[O-],[O]C(=O)N(CO)[N+](=O)[O-] + [H],469.0
4-fluorophenyl,O=C(O)N(CO)c1ccc(F)cc1,[O]C(=O)N(CO)c1ccc(F)cc1 + [H],455.8

substituent,molecule,product,bond dissociation enthalpy (kJ/mol)
methoxy,COC(O)C(=O)OCCl,CO[CH]C(=O)OCCl + [OH],373.7
acetamido,CC(=O)NC(O)C(=O)OCCl,CC(=O)N[CH]C(=O)OCCl + [OH],333.0
trifluoromethyl,O=C(OCCl)C(O)C(F)(F)F,O=C([CH]C(F)(F)F)OCCl + [OH],389.0
mercapto,O=C(OCCl)C(O)S,O=C([CH]S)OCCl + [OH],337.6
hydroxy,O=C(OCCl)C(O)O,O=C([CH]O)OCCl + [OH],347.8
dimethylamino,CN(C)C(O)C(=O)OCCl,CN(C)[CH]C(=O)OCCl + [OH],331.6
amino,NC(O)C(=O)OCCl,N[CH]C(=O)OCCl + [OH],334.1
methyl,CC(O)C(=O)OCCl,C[CH]C(=O)OCCl + [OH],377.6
formyl,O=CC(O)C(=O)OCCl,O=C[CH]C(=O)OCCl + [OH],364.4
tert-butyl,CC(C)(C)C(O)C(=O)OCCl,CC(C)(C)[CH]C(=O)OCCl + [OH],381.4
methylthio,CSC(O)C(=O)OCCl,CS[CH]C(=O)OCCl + [OH],338.5
aminomethyl,NCC(O)C(=O)OCCl,NC[CH]C(=O)OCCl + [OH],383.8
ethynyl,C#CC(O)C(=O)OCCl,C#C[CH]C(=O)OCCl + [OH],331.8
cyclopropyl,O=C(OCCl)C(O)C1CC1,O=C([CH]C1CC1)OCCl + [OH],365.7
carbamoyl,NC(=O)C(O)C(=O)OCCl,NC(=O)[CH]C(=O)OCCl + [OH],366.4
bromo,O=C(OCCl)C(O)Br,O=C([CH]Br)OCCl + [OH],380.9
carboxy,O=C(O)C(O)C(=O)OCCl,O=C(O)[CH]C(=O)OCCl + [OH],362.0
vinyl,C=CC(O)C(=O)OCCl,C=C[CH]C(=O)OCCl + [OH],322.1
benzyl,O=C(OCCl)C(O)Cc1ccccc1,O=C([CH]Cc1ccccc1)OCCl + [OH],376.0
methoxycarbonyl,COC(=O)C(O)C(=O)OCCl,COC(=O)[CH]C(=O)OCCl + [OH],375.4

**Proton affinity**

substituent,molecule,product,proton affinity (kJ/mol)
benzyl,CC(C)COC(=O)C(O)Cc1ccccc1,CC(C)COC(=O)C([OH2+])Cc1ccccc1,845.5
formyl,CC(C)COC(=O)C(O)C=O,CC(C)COC(=O)C([OH2+])C=O,808.6
methylsulfonyl,CC(C)COC(=O)C(O)S(C)(=O)=O,CC(C)COC(=O)C([OH2+])S(C)(=O)=O,788.7
hydroxymethyl,CC(C)COC(=O)C(O)CO,CC(C)COC(=O)C([OH2+])CO,827.1
acetyl,CC(=O)C(O)C(=O)OCC(C)C,CC(=O)C([OH2+])C(=O)OCC(C)C,834.0
carboxy,CC(C)COC(=O)C(O)C(=O)O,CC(C)COC(=O)C([OH2+])C(=O)O,809.1
methoxycarbonyl,COC(=O)C(O)C(=O)OCC(C)C,COC(=O)C([OH2+])C(=O)OCC(C)C,832.5

-----

# Heats of reaction, calculated (gas phase, 298.15 K, from a machine-learned potential, ±3 kJ/mol)

{"reaction": "N=Cc1ccc(N)cc1 + ClCl ⇌ N=Cc1ccc(N)cc1Cl + Cl", "delta_h_kj_per_mol": -119.5}
{"reaction": "N=Cc1ccc(N)cc1 + ClCl ⇌ N=Cc1ccc(N)c(Cl)c1 + Cl", "delta_h_kj_per_mol": -127.0}
{"reaction": "N=Cc1ccc(N)cc1 + O[N+](=O)[O-] ⇌ N=Cc1ccc(N)cc1[N+](=O)[O-] + O", "delta_h_kj_per_mol": -110.8}
{"reaction": "N=Cc1ccc(N)cc1 + O[N+](=O)[O-] ⇌ N=Cc1ccc(N)c([N+](=O)[O-])c1 + O", "delta_h_kj_per_mol": -136.0}
{"reaction": "N=Cc1ccc(N)cc1 + C ⇌ C=N + Cc1ccc(N)cc1", "delta_h_kj_per_mol": 50.3}
{"reaction": "N=Cc1ccc(N)cc1 + [H][H] ⇌ NCc1ccc(N)cc1", "delta_h_kj_per_mol": -76.3}
*/
People with a penchant for ingenious design using mechanical gearing (Alexander Rose, virtual field trip, Long Now Foundation, Jun 2020) or technoarchology (Dennis Wngo, San Francisco, Dec 2014; Dave Hughes, London, Jul 2014) will be excited to learn that new research has advanced Michael Wright’s (London, Jul 2014) puzzling apart of the Antikythera mechanism.
We back up our data; shouldn’t we also have a backup of Earth’s flora and fauna? The Svarbard Global Seed Vault (Paula Bramel, Vienna, Jul 2013) does this for crop seeds, but what about the rest of the tree of life (David Hillis, Madrid, Jul 2003; Ryan Phelan, San Diego, Feb 2015; George Church, Boston regional meeting, Jun 2015)? A proposal is on deck for a “lunar ark”—a repository in subsurface lava tubes on the moon to cryogenically house dozens-to-hundreds of instances of zygotes for each of the Earth’s 6.7M known species of plants, animals, and fungi. In case of a full-system crash on our home planet, there would then be a chance to reboot.
Reversing the path of innovation from the moon to Earth, NASA will be commercializing the tires designed for its Mars rovers for use on two-wheeled vehicles back home. In early 2022, the SMART Tire Company will release its Shape Memory Alloy Radial Technology-based tires. Made of super-elastic NiTinol+, these are puncture-proof, lightweight, smooth-riding, and strong. Mark Bregman (New Zealand virtual startup forum, Feb 2021), we expect you to be rocking these on your mountain bike next year, and in time they could upend the broader tire market altogether.
The World Economic Forum’s World Business Council for Sustainable Development concurs with Will Barker, one of the Kiwi entrepreneurs that Mark brought to us last month (Mint Innovation, New Zealand Startup Forum, Feb 2021): electronic waste is a huge and growing global problem, requiring focused attention on reuse, recycling, and extending the life of existing products.
(a data listing from elsewhere)
'''
**Bond dissociation enthalpies, calculated (isolated molecules, 298.15 K, from a machine-learned potential, ±0.5 kcal/mol)**

CC(C)CS(=O)(=O)NCCl:

{"bond": "N-S", "radicals_formed": "CC(C)C[S](=O)=O + [NH]CCl", "bond_dissociation_enthalpy_kcal_per_mol": 74.3}
{"bond": "C-S", "radicals_formed": "[CH2]C(C)C + O=[S](=O)NCCl", "bond_dissociation_enthalpy_kcal_per_mol": 76.2}
{"bond": "C-Cl", "radicals_formed": "[CH2]NS(=O)(=O)CC(C)C + chlorine atom, [Cl]", "bond_dissociation_enthalpy_kcal_per_mol": 81.2}
{"bond": "C-C", "radicals_formed": "methyl radical, [CH3] + C[CH]CS(=O)(=O)NCCl", "bond_dissociation_enthalpy_kcal_per_mol": 86.4}
{"bond": "C-N", "radicals_formed": "CC(C)CS([NH])(=O)=O + [CH2]Cl", "bond_dissociation_enthalpy_kcal_per_mol": 88.5}
{"bond": "C-C", "radicals_formed": "isopropyl radical, C[CH]C + [CH2]S(=O)(=O)NCCl", "bond_dissociation_enthalpy_kcal_per_mol": 90.7}
{"bond": "C-H", "radicals_formed": "C[C](C)CS(=O)(=O)NCCl + hydrogen atom, [H]", "bond_dissociation_enthalpy_kcal_per_mol": 95.1}
{"bond": "C-H", "radicals_formed": "CC(C)CS(=O)(=O)N[CH]Cl + hydrogen atom, [H]", "bond_dissociation_enthalpy_kcal_per_mol": 96.6}
{"bond": "C-H", "radicals_formed": "CC(C)[CH]S(=O)(=O)NCCl + hydrogen atom, [H]", "bond_dissociation_enthalpy_kcal_per_mol": 99.3}
{"bond": "C-H", "radicals_formed": "[CH2]C(C)CS(=O)(=O)NCCl + hydrogen atom, [H]", "bond_dissociation_enthalpy_kcal_per_mol": 102.2}
{"bond": "N-H", "radicals_formed": "CC(C)CS(=O)(=O)[N]CCl + hydrogen atom, [H]", "bond_dissociation_enthalpy_kcal_per_mol": 104.9}

CC(C)CS(=O)(=O)NCO:

{"bond": "N-S", "radicals_formed": "CC(C)C[S](=O)=O + [NH]CO", "bond_dissociation_enthalpy_kcal_per_mol": 75.9}
{"bond": "C-S", "radicals_formed": "[CH2]C(C)C + O=[S](=O)NCO", "bond_dissociation_enthalpy_kcal_per_mol": 77.2}
{"bond": "C-C", "radicals_formed": "methyl radical, [CH3] + C[CH]CS(=O)(=O)NCO", "bond_dissociation_enthalpy_kcal_per_mol": 87.2}
{"bond": "C-C", "radicals_formed": "isopropyl radical, C[CH]C + [CH2]S(=O)(=O)NCO", "bond_dissociation_enthalpy_kcal_per_mol": 90.7}
{"bond": "C-N", "radicals_formed": "CC(C)CS([NH])(=O)=O + [CH2]O", "bond_dissociation_enthalpy_kcal_per_mol": 91.7}
{"bond": "C-H", "radicals_formed": "C[C](C)CS(=O)(=O)NCO + hydrogen atom, [H]", "bond_dissociation_enthalpy_kcal_per_mol": 94.8}
{"bond": "C-O", "radicals_formed": "[CH2]NS(=O)(=O)CC(C)C + hydroxyl radical, [OH]", "bond_dissociation_enthalpy_kcal_per_mol": 95.9}
{"bond": "C-H", "radicals_formed": "CC(C)CS(=O)(=O)N[CH]O + hydrogen atom, [H]", "bond_dissociation_enthalpy_kcal_per_mol": 97.2}
{"bond": "C-H", "radicals_formed": "CC(C)[CH]S(=O)(=O)NCO + hydrogen atom, [H]", "bond_dissociation_enthalpy_kcal_per_mol": 100.1}
{"bond": "C-H", "radicals_formed": "[CH2]C(C)CS(=O)(=O)NCO + hydrogen atom, [H]", "bond_dissociation_enthalpy_kcal_per_mol": 102.1}
{"bond": "N-H", "radicals_formed": "CC(C)CS(=O)(=O)[N]CO + hydrogen atom, [H]", "bond_dissociation_enthalpy_kcal_per_mol": 105.0}
{"bond": "O-H", "radicals_formed": "CC(C)CS(=O)(=O)NC[O] + hydrogen atom, [H]", "bond_dissociation_enthalpy_kcal_per_mol": 108.1}

CC(C)CS(=O)(=O)NCS:

{"bond": "C-S", "radicals_formed": "[CH2]NS(=O)(=O)CC(C)C + sulfanyl radical, [SH]", "bond_dissociation_enthalpy_kcal_per_mol": 70.2}
{"bond": "N-S", "radicals_formed": "CC(C)C[S](=O)=O + [NH]CS", "bond_dissociation_enthalpy_kcal_per_mol": 73.0}
{"bond": "C-S", "radicals_formed": "[CH2]C(C)C + O=[S](=O)NCS", "bond_dissociation_enthalpy_kcal_per_mol": 75.8}
'''
The text goes on here.
Microscale robots designed by Cornell physicists are jolted into shape—the shape of an origami bird. Their vision: “Imagine a million fabricated microscopic robots releasing from a wafer that fold themselves into shape, crawl free, and go about their tasks, even assembling into more complicated structures.” This is precisely what we saw from Marc Miskin a couple of years ago in Pittsburgh (Jun 2019), albeit with more rudimentary geometries.
As we all know, progress in battery technology doesn’t follow Moore’s Law; instead, it relies on breakthroughs in chemistry, such as that taking place at South Korea’s Ulsan National Institute of Science and Technology (UNIST) to reduce the propensity for swelling that plagues lithium–ion batteries. (Does your laptop have a bulge in its base? That’s what we’re talking about here.) By introducing high-nickel and silicon-mixed anodes, this research team has created a solid electrolyte interphase on a high-capacity silicon–carbon anode that can tolerate volume changes induced by the lithiation of silicon and that furthermore enhances lifetime and chargeability of high-density Li–ion batteries. (Paul Braun, San Francisco, Dec 2015)
Also on the energy front, albeit on a larger scale, a new analysis of renewable energy indicates that the wind resource increases as the need for home heating rises, making winterized wind turbines well-suited to cold-weather electricity production. According to the Stanford researcher at the helm of this study, not only are wind and solar complementarily available, but wind, solar, and hydro—in combination with energy storage systems and well-implemented end-user incentives (no easy lift, to be sure!)—could meet all global energy needs, including during surges and weather crises. (Saul Griffith, San Francisco, Dec 2019; Feargal Brennan, Salt Lake City, Dec 2009)
Chess, Jeopardy!, and now debating. IBM’s latest task-specific AI is taking on debating champs and doing an admirable job (David Barnes, Pittsburgh, Oct 2012; James Barrat, Boston, Apr 2014). As this demonstrates, AI races are underway in quite a range of domains, which opens the door to a research domain of its own to assess the AI races most in need of global regulation and oversight. Researchers modeled AI races using evolutionary game theory (Kenneth Stanley, Brooklyn, Jun 2018; Washington, D.C., Sep 2015) and determined that regulations are most needed in AI races that achieve denouement rapidly, where success is achieved by moving fast and breaking things, rather than by slowing down and considering ethical consequences at every turn (John Leslie King, Robert Charette, and Tae Wan Kim, Pittsburgh, Jun 2019; Benjamin Kuipers, Brooklyn, Jun 2018).
Unless you’re still digging yourself out in Colorado or Wyoming, or think a spring break ski vacation is actually a good idea this year, this winter’s barrage of snowflakes is probably a fluffy memory by now. Good thing that Nathan Myhrvold (San Francisco, Dec 2012) took the initiative to team with Caltech’s Kenneth Libbrecht to build an ultrahigh-resolution camera capable of capturing the amazing intricacy of these C6-symmetrical wonders. Turns out that it took quite a feat of engineering (Clifford Ross, Pasadena, Feb 2006). This New York Times article digs into the science of snowflake formation and the fiddly engineering of the bespoke camera, and really delivers when it comes to (cold) eye candy.
“The wonder of a single snowflake outweighs the wisdom of a million meteorologists.”—Francis Bacon